Basil downy mildew was detected in a home garden in the Greater Toronto Area this week. While there have been no reports from commercial basil fields so far this year, the presence of symptoms in home gardens means inoculum may be present in the air. Current conditions are conducive to spread of the disease. Ontario basil growers should be scouting their fields closely for symptoms of downy mildew in basil.

Look for general leaf chlorosis and stunting. Symptoms may superficially resemble a nutritional problem; however the leaf chlorosis, or yellowing, of infected leaves is initially confined to sections of the leaf bounded by the veins, whereas a nutritional disorder would typically affect the entire leaf.

The undersides of leaves infected with downy mildew often has a covering of purplish-grey spores, which can appear as a fuzzy grey growth to the naked eye. Note that this growth may be more obvious in the early morning when leaf surfaces are wet.


Initial symptoms of downy mildew on a basil leaf


Basil plant with more advanced downy mildew


Purplish-grey downy mildew spores on the underside of infected basil leaf

If downy mildew is detected in basil, the following preventative fungicides are registered for management of this disease. Note that the information does not replace the product label. Before application, consult the product label.

  • Ranman and Torrent (cyazofamid), at a rate of 0.20-0.22 L/ha is registered for control of downy mildew in field and greenhouse basil. There is a 12-hr re-entry (REI), 0 day preharvest interval (PHI) and a maximum of 4 applications of Ranman per year. Do not exceed more than one application of Ranman/Torrent or other Group 21 fungicide out of every three fungicide applications.
  • Revus (mandipropamid) is also registered for control of downy mildew in field and greenhouse basil at a rate of 583 ml/ha, with a 12-hr REI, 1 day PHI and a maximum 4 applications of Revus per year. Rotate with fungicides that are not in Group 40.
  • Confine Extra (phosphorous acid) is registered for suppression of downy mildew on field basil at a rate of 3-5 L/ha, with a 1 day PHI. Do not make more than 6 applications of Confine Extra per season, and rotate with fungicides that are not in Group 33.

There are no organically acceptable products are currently registered for the control of basil downy mildew in Canada. Cultural practices that promote air flow and reduce leaf wetness may help organic growers control this disease. These include locating plants away from sheltered areas, planting rows parallel to prevailing wind directions, reducing planting densities and using drip irrigation if possible.

For more photos of disease symptoms and information on downy mildew biology, refer to the Cornell University basil downy mildew page at . Note that this is a US site which refers to fungicides that are NOT registered in Ontario. Ontario growers can only use products registered in Canada by the PMRA.

**To do**
Count the lines further down that hold "formed".

**Input**
/*
Computed deprotonation enthalpies (isolated molecules, 298.15 K, from a machine-learned potential, ±2 kJ/mol):

CP(C)CCCCCO:

ion formed: atom; deprotonation enthalpy (kJ/mol)
- CP(C)CCCCC[O-]: O; 1555

CCC1COC(=O)C1:

- CCC1[CH-]C(=O)OC1: C; 1538
*/

**Result**
1